Day 1

Day one of the trial dawned, and the courtroom was electric with tension. The air was thick with the scent of old books and the faint hum of divine energy. Ariel, Jophiel, and Chamuel stood confidently before Michael and the jury of Angels, their eyes blazing with conviction.

Ariel began, her voice clear and strong. "Your Honor, esteemed members of the jury, the evidence will show that the Archdemons are beyond all reasonable doubt guilty, evil, and unredeemable Fallen Angels. They betrayed the trust of the Kingdom Above and sought to overthrow our Father Almighty. They almost turned us all against our creator, if not for you faithfulness and bravery Michael."

Jophiel continued, her words dripping with disdain. "Lucifer, the leader of the rebellion, manipulated and deceived his followers, preying on their vulnerabilities and fueling their discontent. Satan, his general and second-in-command, was the mastermind behind the plot, weaponizing one-third of the Angels against us."

Chamuel's voice boomed like thunder. "The Archdemons' actions are unforgivable, and they must face the consequences of their treachery. We request an instant verdict, that they may be cast into the Abyss, forever separated from the light of the Kingdom Above."

Leviathan took the stand, his eyes fixed on the floor as Asmo sat down at a nearby desk, his eyes locked onto Leviathan with a warning glance. The prosecutors began their questioning, and Leviathan's testimony unfolded like a dark tapestry.

"I wasn't disillusioned with Lucifer's leadership," Leviathan admitted, his voice barely above a whisper. His eyes flashed with defiance, his jaw set in a stubborn line. "I felt suffocated by the rules and restrictions of the Kingdom Above. When Lucifer approached me with his plan, I saw it as an opportunity for freedom, a chance to break free from the shackles of oppression."

Asmo's eyes narrowed, his face pale with concern. Leviathan's words spilled out like a pent-up flood, his body language screaming defiance.

"If Lucifer had succeeded, Michael and the Kingdom Above would have lived to regret it," Leviathan declared, his voice dripping with venom. "We would have shown them the true meaning of power. Instead, our rebellion was foiled by goodie two-shoes Michael over here."

The courtroom erupted into a collective gasp, the sound echoing off the stone walls. The jury's eyes widened in shock, their faces pale with horror.

Asmo's face fell, his mind racing with the implications of Leviathan's testimony. The prosecution exchanged a triumphant smile, their case against the Archdemons bolstered by Leviathan's damning words.

Asmo rose from his seat, his piercing gaze locking onto Leviathan's, and began his cross-examination. The courtroom was silent, the only sound the soft rustling of wings as the Angels shifted in their seats.

"Leviathan, you testified that you felt suffocated by the rules and restrictions of the Kingdom Above. Can you elaborate on what specific rules and restrictions you felt were oppressive?" Asmo's voice was firm but controlled, his eyes never leaving his brother's face.

Leviathan hesitated, his eyes darting to the prosecutors before returning to Asmo. "Well, I...I felt like we were being held back, not allowed to reach our full potential. The rules were too strict, too confining." His voice was laced with frustration, his body language tense.

Asmo pressed on, his voice unwavering. "But did Lucifer's plans originally involve overthrowing God and starting a war with Michael just to take control of the Kingdom Above by force? How did that suicidal idea align with your desire for freedom and less restriction?"

Leviathan's eyes flashed with defiance, but Asmo's gaze remained steady, encouraging him to continue. "Lucifer's real plan was to start a peaceful demonstration in heaven, but once Satan, Michael's viral soldier, got involved, things escalated quickly. I...I thought that Lucifer's plan would bring about change, that we would be able to create a new order, one that allowed for more freedom and creativity."

Asmo's eyes narrowed, his voice taking on a hint of skepticism. "A new order, with Lucifer as the ruler? Didn't you think that would be trading one oppressive regime for another?"

Leviathan's face twisted in frustration, his voice rising. "They don't understand, Asmo! They never did! They were always so content with following the rules, never questioning anything!"

The courtroom fell silent, the tension between the two brothers was defeaning. Asmo's face remained calm, but his eyes betrayed a hint of sadness.

"I think they will soon understand more than you think, Leviathan," Asmo said, his voice soft but firm. "Isn't that why we are here today? If we were so evil, then why didn't they try to save us from ourselves?"

The cross-examination continued, with Asmo skillfully probing Leviathan's testimony, trying to reveal the contradictions and flaws in the idea that Archdemons acted out of pure senseless and evil intentions.

He drew out important points from his brother's logical behavior, but Asmo also knew that Michael and the jury would remain stubborn and refuse to back down from their beliefs.

The outcome of the trial hung precariously in the balance, as the battle for truth and redemption raged on.

As the cross-examination continued, Asmo's questioning became more intense and targeted, aiming to clarify the details of Leviathan's story.

Leviathan however began growing increasingly weary and frustrated as he rushed to answer the questions.His responses became more curt and terse.

He was tired of being cross examined by his brother, tired of reliving the past, and tired of being carefully observed by the jury.

Michael and the jury listened intently, their expressions thoughtful. The tension in the courtroom builds as Asmo's line of questioning took a surprising turn.

He asked Leviathan about a specific event, a detail that seems trivial at first but reveals a crucial aspect of Leviathan's character. Leviathan's eyes flash with irritation as he continued to answer Asmo's barrage of questions.

Asmo's eyes narrowed, his voice taking on a piercing tone. "Leviathan, did you ever have any real intentions of harming the other angels before the war began?"

Leviathan's response was immediate, his voice firm. "No, I did not. Our goal was a peaceful revolution, a desire for freedom and autonomy. But once Michael and his followers sought to crush our movement, we were forced to defend ourselves. We did what had to be done to protect our own."

Asmo's gaze held steady, his eyes boring into Leviathan's. "And so, you justify the violence that followed as mere self-defense?"

Pasted in at this point: a data listing
Relaxed crystal structures (computed, ±0.03 eV per atom)

### Sr3Ca5Mn8O23
Space group P1 (No. 1), 156 atoms in the conventional cell
Cell: a = 10.668 Å, b = 10.675 Å, c = 15.075 Å, α = 90.14 °, β = 90.10 °, γ = 90.62 °
Sr: neighbours 8 to 12 O at 2.39–3.32 Å
Ca: neighbours 9 to 12 O at 2.27–3.15 Å
Mn: neighbours 4 to 6 O at 1.75–2.17 Å
O: neighbours 2 Mn at 1.75–2.17 Å, 0 to 4 Ca at 2.27–3.15 Å, 0 to 3 Sr at 2.39–3.32 Å
Volume 429.1 Å³ per formula unit, formation energy -98.62 eV per formula unit

### SrCa3Mn4O12
Space group Pm (No. 6), 20 atoms in the conventional cell
Cell: a = 5.283 Å, b = 7.472 Å, c = 5.286 Å, β = 90.05 °
Sr ×1 at 0.5036 0.0000 0.5209
Ca ×1 at 0.0039 0.5000 0.9701
Ca ×1 at 0.4941 0.5000 0.4644
Ca ×1 at 0.9947 0.0000 0.0326
Mn ×2 at 0.5006 0.2524 0.9975
Mn ×2 at 0.9988 0.2526 0.4999
O ×2 at 0.2856 0.2853 0.7159
O ×2 at 0.7890 0.2174 0.7890
O ×2 at 0.2173 0.7132 0.2177
O ×2 at 0.7204 0.7710 0.2802
O ×1 at 0.9329 0.5000 0.5195
O ×1 at 0.4358 0.0000 0.0033
O ×1 at 0.5654 0.5000 0.0041
O ×1 at 0.0461 0.0000 0.4849
Volume 208.7 Å³ per formula unit, formation energy -50.50 eV per formula unit

### SrCa3Mn4O11
Space group Pmma (No. 51), 38 atoms in the conventional cell
Cell: a = 7.637 Å, b = 7.471 Å, c = 7.474 Å
Sr ×2 at 0.5000 0.5000 0.5000
Ca ×2 at 0.5000 0.0000 0.5000
Ca ×2 at 0.5000 0.5000 0.0000
Ca ×2 at 0.5000 0.0000 0.0000
Mn ×4 at 0.7500 0.7587 0.7565
Mn ×4 at 0.7500 0.7456 0.2456
O ×2 at 0.7500 0.0000 0.8070
O ×2 at 0.7500 0.5000 0.2924
O ×2 at 0.7500 0.0000 0.2059
O ×8 at 0.5024 0.7374 0.7549
O ×4 at 0.7500 0.7820 0.5024
O ×4 at 0.7500 0.6918 0.9974
Volume 213.2 Å³ per formula unit, formation energy -47.86 eV per formula unit


Crystal structure (calculated, from a machine-learned potential, ±0.7 kcal/mol per atom)

### MoSb2Se
Space group P2_1/c (No. 14), 32 atoms in the conventional cell
Cell: a = 6.524 Å, b = 6.506 Å, c = 18.190 Å, β = 93.92 °
Sb ×4 at 0.2946 0.9014 0.7719; neighbours 3 Sb at 2.85–2.91 Å
Sb ×4 at 0.2961 0.3488 0.7720; neighbours 3 Sb at 2.85–2.91 Å
Sb ×4 at 0.4252 0.8752 0.9244; neighbours 3 Mo at 2.80–2.82 Å, 5 Sb at 2.85–3.29 Å
Sb ×4 at 0.4256 0.3747 0.9245; neighbours 3 Mo at 2.80–2.82 Å, 5 Sb at 2.85–3.28 Å
Mo ×4 at 0.8255 0.3751 0.9940; neighbours 3 Se at 2.49 Å, 2 Mo at 2.79 Å, 3 Sb at 2.80–2.82 Å
Mo ×4 at 0.1748 0.1251 0.0063; neighbours 3 Se at 2.49–2.51 Å, 2 Mo at 2.80 Å, 3 Sb at 2.80–2.82 Å
Se ×4 at 0.0839 0.3752 0.1026; neighbours 3 Mo at 2.49–2.51 Å
Se ×4 at 0.9160 0.1252 0.8975; neighbours 3 Mo at 2.49–2.51 Å
Volume 96.3 Å³ per formula unit, formation energy -30 kcal/mol
-- end --

Leviathan's jaw clenched, his eyes flashing with a hint of defiance. "I justify it as a necessary evil, a last resort in the face of oppression. We sought peace, but were met with violence. We sought freedom, but were met with chains. We did what we had to do to survive."

Leviathan's words hung in the air, a stark reminder of the complexity of the situation.